/*
## Relaxed crystal structures (calculated, ±0.9 kcal/mol per atom)

ThUSe2
Space group P4/mmm (No. 123), 4 atoms in the conventional cell
Cell: a = 4.125 Å, c = 5.837 Å
Th ×1 at 0.0000 0.0000 0.0000; neighbours 6 Se at 2.92 Å
U ×1 at 0.5000 0.5000 0.5000; neighbours 6 Se at 2.92 Å
Se ×1 at 0.5000 0.5000 0.0000; neighbours 4 Th at 2.92 Å, 2 U at 2.92 Å
Se ×1 at 0.0000 0.0000 0.5000; neighbours 4 U at 2.92 Å, 2 Th at 2.92 Å
Volume 99.3 Å³ per formula unit, formation energy -147 kcal/mol

Ba2Cu4SmO8
Space group Cmmm (No. 65), 30 atoms in the conventional cell
Cell: a = 3.869 Å, b = 27.122 Å, c = 3.853 Å
Ba ×4 at 0.5000 0.3643 0.0000; neighbours 10 O at 2.74–2.95 Å
Sm ×2 at 0.0000 0.0000 0.0000; neighbours 8 O at 2.42 Å
Cu ×4 at 0.5000 0.0628 0.5000; neighbours 5 O at 1.94–2.25 Å
Cu ×4 at 0.5000 0.2131 0.5000; neighbours 4 O at 1.83–1.94 Å
O ×4 at 0.5000 0.1457 0.5000; neighbours 2 Cu at 1.83–2.25 Å, 4 Ba at 2.74 Å
O ×4 at 0.5000 0.4463 0.5000; neighbours 2 Cu at 1.95 Å, 2 Sm at 2.42 Å, 2 Ba at 2.94 Å
O ×4 at 0.5000 0.2821 0.5000; neighbours 3 Cu at 1.87–1.94 Å, 2 Ba at 2.95 Å
O ×4 at 0.5000 0.0539 0.0000; neighbours 2 Cu at 1.94 Å, 2 Sm at 2.42 Å, 2 Ba at 2.94 Å
Volume 202.1 Å³ per formula unit, formation energy -667 kcal/mol

Ti3S4
Space group P3m1 (No. 156), 7 atoms in the conventional cell
Cell: a = 3.439 Å, c = 11.556 Å
Ti ×1 at 0.0000 0.0000 0.3879; neighbours 6 S at 2.40–2.54 Å
Ti ×1 at 0.0000 0.0000 0.1134; neighbours 6 S at 2.39–2.55 Å
Ti ×1 at 0.3333 0.6667 0.8740; neighbours 6 S at 2.42–2.45 Å
S ×1 at 0.3333 0.6667 0.2514; neighbours 6 Ti at 2.54 Å
S ×1 at 0.0000 0.0000 0.7549; neighbours 3 Ti at 2.42 Å
S ×1 at 0.6667 0.3333 0.5047; neighbours 3 Ti at 2.40 Å
S ×1 at 0.6667 0.3333 0.9987; neighbours 6 Ti at 2.39–2.45 Å
Volume 118.4 Å³ per formula unit, formation energy -238 kcal/mol

DyAsTe
Space group Pnma (No. 62), 12 atoms in the conventional cell
Cell: a = 7.502 Å, b = 4.017 Å, c = 9.805 Å
Dy ×4 at 0.7302 0.7500 0.3424; neighbours 4 As at 2.98–3.13 Å, 5 Te at 3.09–3.20 Å, 4 Dy at 4.02–4.17 Å
Te ×4 at 0.5850 0.7500 0.6492; neighbours 5 Dy at 3.09–3.20 Å
As ×4 at 0.5962 0.7500 0.0399; neighbours 2 As at 2.59 Å, 4 Dy at 2.98–3.13 Å
Volume 73.9 Å³ per formula unit, formation energy -96 kcal/mol

SrFePO4F2
Space group P2_1/c (No. 14), 36 atoms in the conventional cell
Cell: a = 5.181 Å, b = 12.143 Å, c = 7.713 Å, β = 117.90 °
Sr ×4 at 0.1485 0.7955 0.1889; neighbours 3 F at 2.51–2.56 Å, 7 O at 2.59–2.90 Å
Fe ×2 at 0.0000 0.0000 0.5000; neighbours 4 O at 1.91–2.03 Å, 2 F at 1.99 Å
Fe ×2 at 0.5000 0.5000 0.5000; neighbours 4 F at 1.92–1.95 Å, 2 O at 1.97 Å
P ×4 at 0.6309 0.6153 0.1954; neighbours 4 O at 1.51–1.56 Å
O ×4 at 0.2947 0.8773 0.5571; neighbours 1 P at 1.56 Å, 1 Fe at 2.03 Å, 2 Sr at 2.59–2.76 Å
O ×4 at 0.7381 0.7200 0.3133; neighbours 1 P at 1.51 Å, 3 Sr at 2.68–2.89 Å
O ×4 at 0.2242 0.3978 0.9368; neighbours 1 P at 1.53 Å, 1 Fe at 1.91 Å, 1 Sr at 2.90 Å
O ×4 at 0.6861 0.5140 0.3291; neighbours 1 P at 1.54 Å, 1 Fe at 1.97 Å, 1 Sr at 2.81 Å
F ×4 at 0.3320 0.8547 0.9472; neighbours 1 Fe at 1.92 Å, 2 Sr at 2.54–2.56 Å
F ×4 at 0.1619 0.4418 0.2715; neighbours 2 Fe at 1.95–1.99 Å, 1 Sr at 2.51 Å
Volume 107.2 Å³ per formula unit, formation energy -604 kcal/mol

CrAuO2
Space group P6_3/mmc (No. 194), 8 atoms in the conventional cell
Cell: a = 2.988 Å, c = 12.166 Å
Cr ×2 at 0.0000 0.0000 0.0000; neighbours 6 O at 1.99 Å
Au ×2 at 0.6667 0.3333 0.7500; neighbours 2 O at 2.06 Å
*/

Which lines above have "Pnma" in them? List them unchanged.

Space group Pnma (No. 62), 12 atoms in the conventional cell